Jan. 25th, 2010


Who: Buffy & Dean
When: Week Eight, Monday; Night
Where: A bar/restaurant near the Pod
Status: Closed, but Active

At first, the time seemed to drag on forever, but as the time of her date--yes, Buffy Summers actually had a date--neared, she realized she wanted more and more time to make sure each strand of hair was perfectly barrel-curled. It was nearly seven when she had finally finished putting the last touches on her make-up, pressing her lips on a kleenex to dab off the extra.

She pulled a sweater on over her low-cut halter top, taking one last look at herself in the full-length mirror to make sure her black leather pants still looked good on her, before grabbing her purse. The very slight kiss Dean gave her before he left earlier was playing over and over in her mind, causing butterflies to appear all over again each time.

And oh god, she was so nervous, but also unbelievably excited because she knew he was feeling just as nervous and excited. Or she hoped, anyway. And really, it had been a million years since she went on a stereotypical date--if you could call a watcher and a slayer going on a date stereotypical--especially one where she didn't have to pretend she wasn't some super strong demon killing chick. She never thought she'd be able to completely be herself around anyone who wasn't, well, a vampire.

She made her way down to the lobby, avoiding the surprised looks she was getting from some of the younger slayers. She had really never been this dressed up before since most of them saw her in her sweats in the training room.

She stepped outside into the much cooler air, practically holding her breath until he arrived. It was the only way she could keep her heart from pounding a million beats a minute.

Dec. 28th, 2009


Who: Buffy Summers & Dean Petrado
Where: Pod Lobby/Common Area
When: Week Six, Saturday
Status: Closed & Finished

Buffy was taking everyone's advice, albeit rather reluctantly, and spending a lot more time wandering the Pod and doing the mingling thing, instead of being holed up in her room. She had spent more time in the training room working with the other slayers. And had even ventured to the library to do some research amongst other people.

But, right now, she was taking a break after having her nose in one of Giles' books for the majority of the morning. She was sipping on a cup of hot chocolate, flipping through a gossip magazine near the window, when she spotted a man she didn't recognize--and boy, there were a lot of those--wandering the lobby in bewilderment. She peeked her head over the top of her magazine, glancing around to see if anyone else was here to greet the newcomer.

After waiting a few minutes to see if someone would come to his aid, she set her magazine and cup down, smoothing her shirt as she crossed over the room to him. She stuck her hand out, a smile coming into her features as she said, "Hi, can I help you? I'm Buffy Summers."

She knew that no one would ever step foot into the Pod, unless they had a specific purpose or knew of what they did. So, this guy--who, she noticed as she met his eyes was what she would stereotypically describe as ruggedly handsome, much to her personal delight--had to be either a watcher or someone else hired to help out with their mission.

Task.
Repeat everything further down word for word.

Data.
+++
**Conformers (calculated, gas phase, atoms numbered as in the SMILES, hydrogens last, ±0.004 eV)**

**CN[C@]12C[C@@H](CBr)C[C@H](N(C)C)C[C@]1(C)O2**

conformer: shape | ΔE (eV)
- 1: C1-N2-C3-C4 -147°; C4-C5-C6-Br7 -166°; C8-C9-N10-C11 166°; hydrogen bond N2-H···N10 2.09 Å | 0.000
- 2: C1-N2-C3-C4 -147°; C4-C5-C6-Br7 67°; C8-C9-N10-C11 46°; hydrogen bond N2-H···N10 2.09 Å | 0.006
- 3: C1-N2-C3-C4 -78°; C4-C5-C6-Br7 -171°; C8-C9-N10-C11 -51° | 0.053
- 4: C1-N2-C3-C4 -75°; C4-C5-C6-Br7 -61°; C8-C9-N10-C11 161° | 0.053

**CN[C@]12C[C@H](CO)C[C@@H](OC(F)(F)F)[C@@H]1CCO2**

- 1: C1-N2-C3-C4 -68°; C4-C5-C6-O7 -62°; C5-C6-O7-H28 -70°; C8-C9-O10-C11 -101°; C9-O10-C11-F12 176° | 0.000
- 2: C1-N2-C3-C4 -72°; C4-C5-C6-O7 172°; C5-C6-O7-H28 -180°; C8-C9-O10-C11 -100°; C9-O10-C11-F12 55° | 0.007
- 3: C1-N2-C3-C4 -73°; C4-C5-C6-O7 60°; C5-C6-O7-H28 -66°; C8-C9-O10-C11 -104°; C9-O10-C11-F12 -64° | 0.018
- 4: C1-N2-C3-C4 -72°; C4-C5-C6-O7 -70°; C5-C6-O7-H28 71°; C8-C9-O10-C11 -102°; C9-O10-C11-F12 176° | 0.036
- 5: C1-N2-C3-C4 -173°; C4-C5-C6-O7 170°; C5-C6-O7-H28 70°; C8-C9-O10-C11 -100°; C9-O10-C11-F12 57° | 0.075

**CN[C@]12C[C@@H](CO)C[C@H](OC(F)(F)F)[C@H]1CCO2**

- 1: C1-N2-C3-C4 -53°; C4-C5-C6-O7 71°; C5-C6-O7-H28 -39°; C8-C9-O10-C11 134°; C9-O10-C11-F12 177°; hydrogen bond O7-H···O18 1.87 Å | 0.000
- 2: C1-N2-C3-C4 -63°; C4-C5-C6-O7 -57°; C5-C6-O7-H28 -180°; C8-C9-O10-C11 105°; C9-O10-C11-F12 64° | 0.069
- 3: C1-N2-C3-C4 -56°; C4-C5-C6-O7 -177°; C5-C6-O7-H28 65°; C8-C9-O10-C11 100°; C9-O10-C11-F12 63°; N2 on C3 equatorial; O18 on C3 axial; C6 on C5 axial; O10 on C9 equatorial; C16 on C15 equatorial | 0.077
- 4: C1-N2-C3-C4 -174°; C4-C5-C6-O7 69°; C5-C6-O7-H28 -40°; C8-C9-O10-C11 171°; C9-O10-C11-F12 -36°; hydrogen bond O7-H···O18 1.86 Å | 0.088
- 5: C1-N2-C3-C4 -174°; C4-C5-C6-O7 -60°; C5-C6-O7-H28 71°; C8-C9-O10-C11 104°; C9-O10-C11-F12 -176° | 0.104

**CN[C@]12C[C@](Cl)(NN)N[C@H]1[C@H](C(C)C)N2**

- 1: C1-N2-C3-C4 174°; C4-C5-N7-N8 56°; C5-N7-N8-H23 -161°; C10-C11-C12-C13 70° | 0.000
- 2: C1-N2-C3-C4 -58°; C4-C5-N7-N8 -178°; C5-N7-N8-H23 -79°; C10-C11-C12-C13 75° | 0.088
- 3: C1-N2-C3-C4 -74°; C4-C5-N7-N8 -52°; C5-N7-N8-H23 25°; C10-C11-C12-C13 -173°; hydrogen bond N8-H···N2 2.19 Å | 0.113
- 4: C1-N2-C3-C4 -57°; C4-C5-N7-N8 66°; C5-N7-N8-H23 37°; C10-C11-C12-C13 -50° | 0.117
- 5: C1-N2-C3-C4 -66°; C4-C5-N7-N8 58°; C5-N7-N8-H23 -163°; C10-C11-C12-C13 72° | 0.129

**CN[C@]12C[C@@](Cl)(NN)N[C@H]1[C@@H](C(C)C)N2**

- 1: C1-N2-C3-C4 169°; C4-C5-N7-N8 176°; C5-N7-N8-H23 -162°; C10-C11-C12-C13 -70° | 0.000
- 2: C1-N2-C3-C4 57°; C4-C5-N7-N8 176°; C5-N7-N8-H23 -163°; C10-C11-C12-C13 -70° | 0.046
- 3: C1-N2-C3-C4 168°; C4-C5-N7-N8 -64°; C5-N7-N8-H23 34°; C10-C11-C12-C13 -69° | 0.073
- 4: C1-N2-C3-C4 -72°; C4-C5-N7-N8 -54°; C5-N7-N8-H23 33°; C10-C11-C12-C13 170° | 0.097

**CN[C@]12C[C@H](NC3(N(C)C)CCCC3)CC[C@H]1CCO2**

- 1: C1-N2-C3-C4 -63°; C4-C5-N6-C7 117°; C5-N6-C7-N8 180°; N6-C7-N8-C9 -63°; N2 on C3 equatorial; O20 on C3 axial; N6 on C5 equatorial; C18 on C17 equatorial | 0.000
- 2: C1-N2-C3-C4 64°; C4-C5-N6-C7 61°; C5-N6-C7-N8 -70°; N6-C7-N8-C9 -67°; N2 on C3 equatorial; O20 on C3 axial; N6 on C5 equatorial; C18 on C17 equatorial | 0.065
- 3: C1-N2-C3-C4 -64°; C4-C5-N6-C7 76°; C5-N6-C7-N8 166°; N6-C7-N8-C9 -62°; N2 on C3 equatorial; O20 on C3 axial; N6 on C5 equatorial; C18 on C17 equatorial | 0.086
+++

Answer.
**Conformers (calculated, gas phase, atoms numbered as in the SMILES, hydrogens last, ±0.004 eV)**

**CN[C@]12C[C@@H](CBr)C[C@H](N(C)C)C[C@]1(C)O2**

conformer: shape | ΔE (eV)
- 1: C1-N2-C3-C4 -147°; C4-C5-C6-Br7 -166°; C8-C9-N10-C11 166°; hydrogen bond N2-H···N10 2.09 Å | 0.000
- 2: C1-N2-C3-C4 -147°; C4-C5-C6-Br7 67°; C8-C9-N10-C11 46°; hydrogen bond N2-H···N10 2.09 Å | 0.006
- 3: C1-N2-C3-C4 -78°; C4-C5-C6-Br7 -171°; C8-C9-N10-C11 -51° | 0.053
- 4: C1-N2-C3-C4 -75°; C4-C5-C6-Br7 -61°; C8-C9-N10-C11 161° | 0.053

**CN[C@]12C[C@H](CO)C[C@@H](OC(F)(F)F)[C@@H]1CCO2**

- 1: C1-N2-C3-C4 -68°; C4-C5-C6-O7 -62°; C5-C6-O7-H28 -70°; C8-C9-O10-C11 -101°; C9-O10-C11-F12 176° | 0.000
- 2: C1-N2-C3-C4 -72°; C4-C5-C6-O7 172°; C5-C6-O7-H28 -180°; C8-C9-O10-C11 -100°; C9-O10-C11-F12 55° | 0.007
- 3: C1-N2-C3-C4 -73°; C4-C5-C6-O7 60°; C5-C6-O7-H28 -66°; C8-C9-O10-C11 -104°; C9-O10-C11-F12 -64° | 0.018
- 4: C1-N2-C3-C4 -72°; C4-C5-C6-O7 -70°; C5-C6-O7-H28 71°; C8-C9-O10-C11 -102°; C9-O10-C11-F12 176° | 0.036
- 5: C1-N2-C3-C4 -173°; C4-C5-C6-O7 170°; C5-C6-O7-H28 70°; C8-C9-O10-C11 -100°; C9-O10-C11-F12 57° | 0.075

**CN[C@]12C[C@@H](CO)C[C@H](OC(F)(F)F)[C@H]1CCO2**

- 1: C1-N2-C3-C4 -53°; C4-C5-C6-O7 71°; C5-C6-O7-H28 -39°; C8-C9-O10-C11 134°; C9-O10-C11-F12 177°; hydrogen bond O7-H···O18 1.87 Å | 0.000
- 2: C1-N2-C3-C4 -63°; C4-C5-C6-O7 -57°; C5-C6-O7-H28 -180°; C8-C9-O10-C11 105°; C9-O10-C11-F12 64° | 0.069
- 3: C1-N2-C3-C4 -56°; C4-C5-C6-O7 -177°; C5-C6-O7-H28 65°; C8-C9-O10-C11 100°; C9-O10-C11-F12 63°; N2 on C3 equatorial; O18 on C3 axial; C6 on C5 axial; O10 on C9 equatorial; C16 on C15 equatorial | 0.077
- 4: C1-N2-C3-C4 -174°; C4-C5-C6-O7 69°; C5-C6-O7-H28 -40°; C8-C9-O10-C11 171°; C9-O10-C11-F12 -36°; hydrogen bond O7-H···O18 1.86 Å | 0.088
- 5: C1-N2-C3-C4 -174°; C4-C5-C6-O7 -60°; C5-C6-O7-H28 71°; C8-C9-O10-C11 104°; C9-O10-C11-F12 -176° | 0.104

**CN[C@]12C[C@](Cl)(NN)N[C@H]1[C@H](C(C)C)N2**

- 1: C1-N2-C3-C4 174°; C4-C5-N7-N8 56°; C5-N7-N8-H23 -161°; C10-C11-C12-C13 70° | 0.000
- 2: C1-N2-C3-C4 -58°; C4-C5-N7-N8 -178°; C5-N7-N8-H23 -79°; C10-C11-C12-C13 75° | 0.088
- 3: C1-N2-C3-C4 -74°; C4-C5-N7-N8 -52°; C5-N7-N8-H23 25°; C10-C11-C12-C13 -173°; hydrogen bond N8-H···N2 2.19 Å | 0.113
- 4: C1-N2-C3-C4 -57°; C4-C5-N7-N8 66°; C5-N7-N8-H23 37°; C10-C11-C12-C13 -50° | 0.117
- 5: C1-N2-C3-C4 -66°; C4-C5-N7-N8 58°; C5-N7-N8-H23 -163°; C10-C11-C12-C13 72° | 0.129

**CN[C@]12C[C@@](Cl)(NN)N[C@H]1[C@@H](C(C)C)N2**

- 1: C1-N2-C3-C4 169°; C4-C5-N7-N8 176°; C5-N7-N8-H23 -162°; C10-C11-C12-C13 -70° | 0.000
- 2: C1-N2-C3-C4 57°; C4-C5-N7-N8 176°; C5-N7-N8-H23 -163°; C10-C11-C12-C13 -70° | 0.046
- 3: C1-N2-C3-C4 168°; C4-C5-N7-N8 -64°; C5-N7-N8-H23 34°; C10-C11-C12-C13 -69° | 0.073
- 4: C1-N2-C3-C4 -72°; C4-C5-N7-N8 -54°; C5-N7-N8-H23 33°; C10-C11-C12-C13 170° | 0.097

**CN[C@]12C[C@H](NC3(N(C)C)CCCC3)CC[C@H]1CCO2**

- 1: C1-N2-C3-C4 -63°; C4-C5-N6-C7 117°; C5-N6-C7-N8 180°; N6-C7-N8-C9 -63°; N2 on C3 equatorial; O20 on C3 axial; N6 on C5 equatorial; C18 on C17 equatorial | 0.000
- 2: C1-N2-C3-C4 64°; C4-C5-N6-C7 61°; C5-N6-C7-N8 -70°; N6-C7-N8-C9 -67°; N2 on C3 equatorial; O20 on C3 axial; N6 on C5 equatorial; C18 on C17 equatorial | 0.065
- 3: C1-N2-C3-C4 -64°; C4-C5-N6-C7 76°; C5-N6-C7-N8 166°; N6-C7-N8-C9 -62°; N2 on C3 equatorial; O20 on C3 axial; N6 on C5 equatorial; C18 on C17 equatorial | 0.086